== Input ==
~~~
**Enthalpies of isomers, computed (gas phase, 298.15 K)**

C5H5NO4 (±0.009 eV)

isomer: relative enthalpy (eV)
C=C(/C=C/C(=O)O)[N+](=O)[O-]: 0.000
C=C(/C=C\C(=O)O)[N+](=O)[O-]: 0.126

C5H8N2O2 (±0.008 eV)

C/N=C(\CC=O)C(N)=O: 0.000
C/N=C(/CC=O)C(N)=O: 0.167

C17H21N3O3 (±0.014 eV)

CCc1cc(C=O)c(CCCc2cc(C(=O)C/C=N/O)c[nH]2)[nH]1: 0.000
CCc1cc(C=O)c(CCCc2cc(C(=O)C/C=N\O)c[nH]2)[nH]1: 0.073

C5H9NO3 (±0.008 eV)

COC(=O)C/N=C/CO: 0.000
COC(=O)C/N=C\CO: 0.151

C9H14N2O (±0.02 eV)

CC(C)(C)N1C[C@@H](C#N)CC1=O: 0.000
CC(C)N1CC[C@@H](C#N)CC1=O: 0.042
CC(C)(C)[C@@H]1CC(=O)N(C#N)C1: 0.316
CC(C)[C@@H]1CCN(C#N)C(=O)C1: 0.402
CC(C)(C)[C@@H]1C(=O)N[C@H]1CC#N: 0.480
NCCNc1cccc(CO)c1: 0.665
NCc1cccc(NCCO)c1: 0.693
CN(C)CNc1cccc(O)c1: 0.878
CN(C)c1cccc(NCO)c1: 0.903
COCNc1cccc(CN)c1: 0.989
C#CN1CC[C@@H](N(C)C)CC1=O: 2.557
C#C[C@@H]1CCN(N(C)C)C(=O)C1: 2.877

C12H14O (±0.01 eV)

C=Cc1cccc(/C=C/COC)c1: 0.000
C=Cc1cccc(/C=C\COC)c1: 0.049

C5H7F3O2 (±0.009 eV)

OCC/C=C/OC(F)(F)F: 0.000
OCC/C=C\OC(F)(F)F: 0.004

C6H13N3 (±0.008 eV)

NC[C@@H]1C[C@H]2N[C@@]2(N)C1: 0.000
NC[C@@H]1C[C@@H]2N[C@]2(N)C1: 0.033


Reaction enthalpies from bond strengths, computed (gas phase, 298.15 K, bond dissociation enthalpies in kJ/mol, ±2 kJ/mol)

CCc1cccc(CCF)c1 + OO (hydrogen peroxide) → O (water) + OCCc1cccc(CCF)c1
Broken: H-C in CCc1cccc(CCF)c1 426, O-O in OO (hydrogen peroxide) 210
Formed: H-O in O (water) 496, C-O in OCCc1cccc(CCF)c1 400
ΔH = 636 - 896 = -260 kJ/mol

CCc1cccc(CCOC(C)=O)c1 + Cl (hydrogen chloride) → CC(=O)Cl (acetyl chloride) + CCc1cccc(CCO)c1
Broken: C-O in CCc1cccc(CCOC(C)=O)c1 419, Cl-H in Cl (hydrogen chloride) 431
Formed: C-Cl in CC(=O)Cl (acetyl chloride) 352, O-H in CCc1cccc(CCO)c1 443
ΔH = 850 - 795 = 55 kJ/mol

CCc1cccc(CCSC)c1 + C (methane) → CCSC + CCc1cccc(C)c1
Broken: C-C in CCc1cccc(CCSC)c1 294, C-H in C (methane) 438
Formed: C-C in CCSC 342, C-H in CCc1cccc(C)c1 374
ΔH = 732 - 716 = 16 kJ/mol

CCc1cccc(CCc2ccccc2)c1 + O (water) → CCc1cccc(C(O)Cc2ccccc2)c1 + [H][H] (hydrogen)
Broken: C-H in CCc1cccc(CCc2ccccc2)c1 380, O-H in O (water) 496
Formed: C-O in CCc1cccc(C(O)Cc2ccccc2)c1 363, H-H in [H][H] (hydrogen) 435
ΔH = 876 - 798 = 78 kJ/mol


Conformers, computed (isolated molecules, atoms numbered as in the SMILES, hydrogens last, ±0.1 kcal/mol)

**C=C(C)C(=O)C(=O)C(C)C**

conformer  shape                                                  relative energy (kcal/mol)
1          C1-C2-C4-O5 -175°; C2-C4-C6-O7 48°; C4-C6-C8-C9 -170°  0.00
2          C1-C2-C4-O5 171°; C2-C4-C6-O7 -39°; C4-C6-C8-C9 92°    0.94
3          C1-C2-C4-O5 -12°; C2-C4-C6-O7 -44°; C4-C6-C8-C9 169°   1.91

**C=C(C)C(=O)C(=O)CC#N**

conformer  shape                                                 relative energy (kcal/mol)
1          C1-C2-C4-O5 -173°; C2-C4-C6-O7 44°; C4-C6-C8-C9 60°   0.00
2          C1-C2-C4-O5 -172°; C2-C4-C6-O7 32°; C4-C6-C8-C9 178°  0.18
3          C1-C2-C4-O5 12°; C2-C4-C6-O7 43°; C4-C6-C8-C9 63°     2.01
4          C1-C2-C4-O5 17°; C2-C4-C6-O7 24°; C4-C6-C8-C9 178°    2.29

**C=C(C)C(=O)C(=O)CC(=O)O**

conformer  shape                                                                                         relative energy (kcal/mol)
1          C1-C2-C4-O5 -172°; C2-C4-C6-O7 41°; C4-C6-C8-C9 63°; C6-C8-C9-O10 3°; C8-C9-O11-H19 -179°     0.00
2          C1-C2-C4-O5 174°; C2-C4-C6-O7 -40°; C4-C6-C8-C9 -59°; C6-C8-C9-O10 -8°; C8-C9-O11-H19 179°    0.01
~~~

== To do ==
Write out the line before this that has "C1-C2-C4-O5 171°;".

== Result ==
2          C1-C2-C4-O5 171°; C2-C4-C6-O7 -39°; C4-C6-C8-C9 92°    0.94

New dynamics for regional cooperation in the Mediterranean
Dead Sea (Jordan), 2 June 2016. EU Commissioner Johannes Hahn and Imad N. Fakhoury, Jordanian Minister of Cooperation and Planning, had jointly invited to this first Union for the Mediterranean Ministerial Meeting for Regional Cooperation and Planning.
Minister Fakhoury, co-president of the meeting, declared that ‘the Euro-Mediterranean region faces increasing common challenges. Win-win regional cooperation is an essential complement to virtually any policies we pursue at national levels. Therefore, we have agreed to step up efforts to operationalise regional priorities, in particular by addressing them more actively in each country’s planning activities and in the coordination of cooperation funded by different partners. The two sides of the Mediterranean are in need for deeper economic integration based on a win-win approach that supports global efforts for regional peace, stabilization, reconstruction and economic integration.’
He added that the success of this meeting was built on the encouraging achievements in specific sectorial cooperation in the past years (UfM Ministerial Meetings took place on various sectors such as Water, Employment and Labour, Trade, Women, Urban Development, Transport, Energy, Industrial Cooperation, Blue Economy, Environment and Climate Change and Digital Economy).
Commissioner Hahn underlined the opportunities held by regional cooperation and integration to increase economic growth and job creation in the Mediterranean region, and outlined the support that the recently revised European Neighbourhood Policy offers to this. ‘The EU is fully committed to the development partnership with this region, and will help implement the vision of a region that collaborates, is integrated and inter-connected, while delivering on national specific priorities. Our most important challenge today is to find ways for the young men and women in our region to see a meaningful future; a sense of belonging to a local and global community where they can offer and get rewards for their individual skills. We need to send them the message that we see the future of this region as one of cooperation and exchange. ‘
“This first UfM Ministerial Meeting on Regional Cooperation and Planning is setting a stronger regional cooperation framework for tangible initiatives and projects in the Mediterranean”, said the Secretary General of the Union for the Mediterranean, Fathallah Sijilmassi. “We are here today to reinforce the regional dimension and the collaborative approach of our common cooperation efforts to foster human development and job creation especially for our youth, which is the main asset for the future and stability of our region. We need to place young people at the core of regional cooperation efforts to make them active players of the region’s socio-economic future”, he added.
The EU is strongly committed to seeing progress in regional cooperation and integration, as reflected in the revised European Neighbourhood Policy (ENP). Following the ministerial meeting, several emblematic initiatives were launched: the EU initiatives for financial inclusion, with a worth of €150 million access to finance for new entrepreneurs in the region; the Civil Society Fellowship Programme with the first 20 young civil society leaders meeting with Commissioner Hahn at the Dead Sea; and a €90 million renewable energy programme with Jordan, demonstrating how bilateral and regional efforts and policy agendas can meet and be mutually supportive.
Ministers recognised the need to boost economic integration among the countries in the region as one of the means to create opportunities for the necessary inclusive growth and job creation. They highlighted the crucial role of the Union for the Mediterranean to that effect, welcoming the work of the UfM Secretariat to help facilitate progress in regional cooperation and integration, including by promoting region-wide projects: 45 projects have been labelled as of today by UfM Member States, of which 22 are already under implementation on the ground.
At the informal UfM Ministerial Conference in Barcelona, last 26 November, Ministers of Foreign Affairs of the UfM Member States and their representatives unanimously expressed their common commitment to work together on a deepened and operational regional cooperation, within the framework of the Union for the Mediterranean. Today’s was the first formal UfM meeting at Ministerial level since the EU revised its policy towards its neighbouring countries in November 2015, and the first ever focused on the financial dimension of regional cooperation. Bringing together all strands of cooperation for results: from words to action on the ground.